Club Cricket Conference

Monday, 21st October 2024

The Club Cricket Charity Defibrillator Offer

By Richard Edwards

14th November 2022

Santa hasn’t even thought about loading up his sleigh, but that hasn’t stopped the Cricket Club Charity from coming up with the best present that any cricket club could wish for. Quite simply, as Robbie Book, one of the charity’s trustees, puts it, ‘this is the best deal in sport’.  

It’s hard to argue with that. Book, you see, has been instrumental in striking a deal that, starting this month, will make defibrillators available to clubs in England and Wales for just £200, plus an annual charge of £151.20. That’s a scarcely believable saving of £1500 on any comparable offer.   

Little wonder there’s a tangible sense of excitement in the air – because if your cricket club hasn’t yet invested in a defib, then there’s never been a better time to do so.     

“This is an investment in a piece of kit that you hope you’ll never have to use,” says Vickie Joskow, office manager at the Community Heartbeat Trust, the Charity’s partners and suppliers, “But if you ever do need it, it will prove to be the wisest investment your cricket club ever made.”   

How many cricket clubs currently have this life saving piece of kit is unclear. But there are plenty of up and down the country who have taken advantage of similar offers in the past. None has any cause to regret the outlay.  (See the new map on www.theclubcricketcharity/defibmap )

 “The offer is based on the “Management Solution” provided only by The Club Cricket Charity in partnership with the ECB,” says Book. “The scheme is based on a lease agreement over 4 years with 3 annual maintenance payments of £151.20  

 “Our aim is to provide cricket clubs throughout England and Wales with portable defibrillators.  The new offer is to try to ensure that the uptake is accelerated before the beginning of 2023 cricket season.  

 “It is the cheapest and most effective system of insuring members and players from death by sudden cardiac arrest” 

The statistics from the Community Heartbeat Trust should be sufficient to persuade any club still undecided on whether to part with their cash.  

 “We help to look after 8000 sites and we’re having at least 65 deployments a week currently,” says Joskow. “And they’re only the ones that we know about.  

 “That’s an incredible number. Over the course of the year, you’re talking over 3000 and that figure is only going up. It’s ever-increasing and part of that is down to people’s increasing awareness of defibrillators.”   

 Part of that increased awareness is down to high profile cases such as that of Christian Eriksen, the Danish forward who collapsed in his country’s European Championship clash with Finland last summer  

 “It helped in the sense that it brought into the general public view cardiac arrest and the role of defibrillators – it highlighted those two things and we were pretty much inundated with calls and emails as a result,” she says.  

 “A lot of them were from people who had gone along to check the defib because they knew they had one somewhere. One example was a rowing club, where everything had run out on it five years ago. We told them we would get it up and running again and we put them on our system so they could record regular checks.  

 “Whether that has continued we don’t know, because people tend to lose focus after a period of time.”  

 The defib alone, though, is not the only tool in the armoury of those volunteers who are aware of their importance. Training is also critical.   

 “When people are trained in things, a refresher course is recommended every three years,” says Joskow.  

 “We recommend for our villages and groups to maybe hold an awareness session every year because people move in and out of the village or new members join the club.   

 “We will always provide an awareness session as part of our involvement with the CCC Charity, to encourage people to use the defib, learn CPR and even learn things like how to call 999 because a lot of people have never done It.  

 “If you try and access a defib with a code on the cabinet, don’t ask the operator for the code, ask the ambulance – then you’ll have to answer ‘is the patient conscious? Is the patient breathing? If the answer to those two questions is no and no, then the defib pops up on the chat for the ambulance to deploy.”   

 Maintaining the defibs is also key, with the charity recommending that vigilant checks are maintained on perhaps the most valuable piece of equipment any club owns. Failure to do so could have devastating consequences.   

 “It isn’t about just putting them out there but also ensuring that they continue working,” she says. “They can lose their shininess quite quickly. For every club that we send a defib to, I phone them and have a conversation with them.   

 “Part of our agreement is that they do a weekly check and submit it online. We’ll try all kinds of routes just to make sure that we’ve got confidence that the machine is actually functioning.   

 “We’ve actually said that if those defibs are stored in an unheated building, then we would advise people to take it home with them, so it’s kept in a heated property.   

 “It’s an expensive piece of kit but when you have a successful rescue it generates a very good feeling.    

 “The worst thing would be going to use the defib but finding that it hasn’t been properly maintained and is no longer working. That’s terrible for a family – you think you’ve got that safety net there, but through a lack of care it can’t do the job it’s there to do.”   

 So, there we go folks. If cost was a barrier to getting a defib in the past, then that excuse is no longer valid. Keeping players, officials and spectators safe at your ground has never been so affordable. And, let’s face it, the peace of mind that having a defib bring, is something you simply can’t put a price on.

Task:
Copy the lines below exactly.

Data:
## Computed conformers (gas phase, atoms numbered as in the SMILES, hydrogens last, machine-learned potential, ±0.4 kJ/mol)

### CC(C)c1cc2cccc(C(=O)O)c2[nH]1

conformer: shape | ΔE (kJ/mol)
- 1: C1-C2-C4-C5 -118°; C9-C10-C11-O12 180°; C10-C11-O13-H27 -180°; hydrogen bond N15-H···O12 2.17 Å | 0.0
- 2: C1-C2-C4-C5 -61°; C9-C10-C11-O12 179°; C10-C11-O13-H27 -180°; hydrogen bond N15-H···O12 2.18 Å | 3.6
- 3: C1-C2-C4-C5 -117°; C9-C10-C11-O12 0°; C10-C11-O13-H27 180° | 8.2
- 4: C1-C2-C4-C5 -118°; C9-C10-C11-O12 -1°; C10-C11-O13-H27 180° | 9.0
- 5: C1-C2-C4-C5 119°; C9-C10-C11-O12 -180°; C10-C11-O13-H27 0°; hydrogen bond N15-H···O12 2.11 Å | 20.3

### CC(C)c1cc2cccc(C(C)C)c2[nH]1

- 1: C1-C2-C4-C5 -8°; C9-C10-C11-C12 -60° | 0.0
- 2: C1-C2-C4-C5 120°; C9-C10-C11-C12 117° | 0.1
- 3: C1-C2-C4-C5 -118°; C9-C10-C11-C12 -63° | 0.9
- 4: C1-C2-C4-C5 -63°; C9-C10-C11-C12 117° | 3.6

### CC(C)c1cc2cccc(C=O)c2[nH]1

- 1: C1-C2-C4-C5 118°; C9-C10-C11-O12 180°; hydrogen bond N14-H···O12 2.23 Å | 0.0
- 2: C1-C2-C4-C5 -63°; C9-C10-C11-O12 -180°; hydrogen bond N14-H···O12 2.23 Å | 3.6
- 3: C1-C2-C4-C5 -118°; C9-C10-C11-O12 0° | 27.8
- 4: C1-C2-C4-C5 61°; C9-C10-C11-O12 0° | 31.0

### CC(C)c1cccc2cc(-c3ccccc3)[nH]c12

- 1: C1-C2-C4-C5 -118°; C9-C10-C11-C12 154° | 0.0
- 2: C1-C2-C4-C5 -65°; C9-C10-C11-C12 -154° | 0.6

### CC(C)c1cccc2cc(Br)[nH]c12

- 1: C1-C2-C4-C5 -117° | 0.0
- 2: C1-C2-C4-C5 -62° | 0.2

### CC(C)c1cccc2cc(C#N)[nH]c12

- 1: C1-C2-C4-C5 117° | 0.0
- 2: C1-C2-C4-C5 -62° | 0.3

Answer:
## Computed conformers (gas phase, atoms numbered as in the SMILES, hydrogens last, machine-learned potential, ±0.4 kJ/mol)

### CC(C)c1cc2cccc(C(=O)O)c2[nH]1

conformer: shape | ΔE (kJ/mol)
- 1: C1-C2-C4-C5 -118°; C9-C10-C11-O12 180°; C10-C11-O13-H27 -180°; hydrogen bond N15-H···O12 2.17 Å | 0.0
- 2: C1-C2-C4-C5 -61°; C9-C10-C11-O12 179°; C10-C11-O13-H27 -180°; hydrogen bond N15-H···O12 2.18 Å | 3.6
- 3: C1-C2-C4-C5 -117°; C9-C10-C11-O12 0°; C10-C11-O13-H27 180° | 8.2
- 4: C1-C2-C4-C5 -118°; C9-C10-C11-O12 -1°; C10-C11-O13-H27 180° | 9.0
- 5: C1-C2-C4-C5 119°; C9-C10-C11-O12 -180°; C10-C11-O13-H27 0°; hydrogen bond N15-H···O12 2.11 Å | 20.3

### CC(C)c1cc2cccc(C(C)C)c2[nH]1

- 1: C1-C2-C4-C5 -8°; C9-C10-C11-C12 -60° | 0.0
- 2: C1-C2-C4-C5 120°; C9-C10-C11-C12 117° | 0.1
- 3: C1-C2-C4-C5 -118°; C9-C10-C11-C12 -63° | 0.9
- 4: C1-C2-C4-C5 -63°; C9-C10-C11-C12 117° | 3.6

### CC(C)c1cc2cccc(C=O)c2[nH]1

- 1: C1-C2-C4-C5 118°; C9-C10-C11-O12 180°; hydrogen bond N14-H···O12 2.23 Å | 0.0
- 2: C1-C2-C4-C5 -63°; C9-C10-C11-O12 -180°; hydrogen bond N14-H···O12 2.23 Å | 3.6
- 3: C1-C2-C4-C5 -118°; C9-C10-C11-O12 0° | 27.8
- 4: C1-C2-C4-C5 61°; C9-C10-C11-O12 0° | 31.0

### CC(C)c1cccc2cc(-c3ccccc3)[nH]c12

- 1: C1-C2-C4-C5 -118°; C9-C10-C11-C12 154° | 0.0
- 2: C1-C2-C4-C5 -65°; C9-C10-C11-C12 -154° | 0.6

### CC(C)c1cccc2cc(Br)[nH]c12

- 1: C1-C2-C4-C5 -117° | 0.0
- 2: C1-C2-C4-C5 -62° | 0.2

### CC(C)c1cccc2cc(C#N)[nH]c12

- 1: C1-C2-C4-C5 117° | 0.0
- 2: C1-C2-C4-C5 -62° | 0.3